
Crunches Aren’t Working - Is It Time for a Tummy Tuck? 

Unrelated to the article above, a data listing:
Crystal structures (calculated, from a machine-learned potential, ±0.07 eV/atom)

Cu2GeTe3
Space group Cc (No. 9), 24 atoms in the conventional cell
Cell: a = 7.252 Å, b = 12.637 Å, c = 7.271 Å, β = 108.95 °
Cu ×4 at 0.4306 0.4151 0.0103; neighbours 4 Te at 2.55–2.60 Å
Cu ×4 at 0.9140 0.2536 0.0023; neighbours 4 Te at 2.54–2.57 Å
Ge ×4 at 0.4061 0.0864 0.9874; neighbours 4 Te at 2.57–2.68 Å
Te ×4 at 0.0319 0.0851 0.8808; neighbours 3 Cu at 2.55 Å, 1 Ge at 2.57 Å
Te ×4 at 0.5436 0.2514 0.8713; neighbours 3 Cu at 2.54 Å, 1 Ge at 2.57 Å
Te ×4 at 0.0515 0.4148 0.8760; neighbours 2 Cu at 2.57–2.60 Å, 2 Ge at 2.65–2.68 Å
Volume 157.5 Å³ per formula unit, formation energy -0.153 eV/atom

UNiSi
Space group Pnma (No. 62), 12 atoms in the conventional cell
Cell: a = 7.199 Å, b = 3.802 Å, c = 6.801 Å
U ×4 at 0.9972 0.2500 0.1357; neighbours 6 U at 2.65–3.92 Å, 7 Si at 2.85–3.74 Å, 7 Ni at 2.93–3.99 Å
Si ×4 at 0.8075 0.2500 0.6239; neighbours 4 Ni at 2.34–2.45 Å, 7 U at 2.85–3.74 Å
Ni ×4 at 0.1320 0.2500 0.5665; neighbours 4 Si at 2.34–2.45 Å, 2 Ni at 2.84 Å, 7 U at 2.93–3.99 Å
Volume 46.5 Å³ per formula unit, formation energy -0.583 eV/atom

MgAlCr3FeO8
Space group R3m (No. 160), 42 atoms in the conventional cell
Cell: a = 5.867 Å, c = 14.262 Å
Mg ×3 at 0.3333 0.6667 0.7912; neighbours 4 O at 1.95–1.97 Å
Al ×3 at 0.3333 0.6667 0.1657; neighbours 6 O at 1.92 Å
Cr ×9 at 0.0004 0.5002 0.0000; neighbours 6 O at 1.98–1.99 Å
Fe ×3 at 0.3333 0.6667 0.5434; neighbours 4 O at 1.98 Å
O ×9 at 0.0401 0.5201 0.2507; neighbours 1 Al at 1.92 Å, 1 Fe at 1.98 Å, 2 Cr at 1.99 Å
O ×3 at 0.3333 0.6667 0.4045; neighbours 3 Cr at 1.98 Å, 1 Fe at 1.98 Å
O ×9 at 0.6302 0.8151 0.0828; neighbours 1 Al at 1.92 Å, 1 Mg at 1.97 Å, 2 Cr at 1.99 Å
O ×3 at 0.3333 0.6667 0.9279; neighbours 1 Mg at 1.95 Å, 3 Cr at 1.98 Å
Volume 141.7 Å³ per formula unit, formation energy -2.575 eV/atom


# Relaxed crystal structure (calculated, from a machine-learned potential, ±5 kJ/mol per atom)

Er3TlC
Space group R3m (No. 160), 15 atoms in the conventional cell
Cell: a = 8.557 Å, c = 9.250 Å
Er ×9 at 0.2694 0.1347 0.7334; neighbours 1 C at 2.17 Å, 2 Tl at 3.03–3.10 Å, 6 Er at 3.46–4.04 Å
Tl ×3 at 0.6667 0.3333 0.8097; neighbours 6 Er at 3.03–3.10 Å
C ×3 at 0.6667 0.3333 0.1581; neighbours 3 Er at 2.17 Å
Volume 195.4 Å³ per formula unit, formation energy 256 kJ/mol
Back to the article.

Dec 14, 2023
Crunches Aren’t Working - Is It Time for a Tummy Tuck? 
Sometimes, the best nutrition and exercise routine simply doesn’t deliver the desired results for a host of possible reasons. However, that doesn’t mean you can’t get the body you’ve been working for. 

The official name for the surgery many of us refer to as a tummy tuck is abdominoplasty.  It’s a safe and effective method for changing the shape of one’s body for people who are good candidates.

Dr. Stephen Chen and his team provide a variety of aesthetic plastic surgery procedures, including tummy tucks. A tummy tuck can help you enjoy better-fitting clothes and a smoother abdomen and help you reach goals you’ve been working toward but not quite reaching. In this post, we discuss why you might consider a tummy tuck, what kinds, the results you can expect if you have the procedure, and what makes you an ideal candidate.  

Reasons to consider a tummy tuck

If you don’t like the way your abdomen looks, you might be considering various ways to change it. You’re most likely already eating a healthy diet and exercising regularly, but sometimes that’s not enough to budge fat pockets.

If you have separation of your abdominal muscles, a condition called diastasis recti, you may have more of a rounded belly than you used to.  During pregnancy, your muscles are stretched beyond far from their usual position and they don’t always bounce back. During a tummy tuck, Dr. Chen can repair diastasis recti. 

Stretch marks are another reminder of pregnancy that many women would prefer to be without. Removing extra skin during a tummy tuck often means getting rid of stretch marks.

Age can change your body in ways you don’t like. Both men and women come to our office unhappy with how their midsection has grown over time. A tummy tuck could be the solution.

What to expect

A tummy tuck is a surgical procedure, and you’re under general anesthesia. This means you’ll need someone to drive you home. You’ll also have an incision and need some time to heal.

Immediately after your procedure, you’ll notice some swelling and bruising. We make sure that you know exactly how to care for yourself and what you should do if you’re experiencing pain. You’ll likely be able to return to work within two weeks, though you’ll need to refrain from lifting anything heavy or doing strenuous physical activity for anywhere from 3-6 weeks.

Who is a great candidate? 

A tummy tuck isn’t the right answer for everyone. During your consultation with Dr. Chen, you should get a good idea of what you can expect to look like after your surgery. Having realistic expectations is a key to being happy with your results. 

You should be healthy overall before you consider a tummy tuck, and it’s not an appropriate procedure for people who smoke. You should also be at a stable weight that is within about 20 pounds of your ideal weight.

If you’d like to learn more about whether a tummy tuck could be right for you, schedule a consultation with Dr. Chen. He’s always happy to answer your questions, and provide guidance on how you can reach your aesthetic goals.